Cybersecurity Blog | Compass IT Compliance

Pasted in at this point: a table of results
Relaxed crystal structures (calculated, ±1.2 kcal/mol per atom)

Li4Ni3Fe2TiP6O24
Space group P1 (No. 1), 40 atoms in the conventional cell
Cell: a = 8.336 Å, b = 8.364 Å, c = 8.471 Å, α = 119.21 °, β = 91.10 °, γ = 118.66 °
Li ×1 at 0.8518 0.1046 0.3646; neighbours 5 O at 1.97–2.19 Å
Li ×1 at 0.0726 0.8767 0.6090; neighbours 4 O at 1.91–2.21 Å
Li ×1 at 0.7348 0.4941 0.8992; neighbours 4 O at 1.97–2.14 Å
Li ×1 at 0.3877 0.1956 0.2843; neighbours 4 O at 1.97–2.33 Å
Ti ×1 at 0.1610 0.7073 0.8504; neighbours 6 O at 1.81–2.10 Å
Fe ×1 at 0.0153 0.0418 0.0118; neighbours 5 O at 2.04–2.43 Å
Fe ×1 at 0.4929 0.9865 0.4980; neighbours 6 O at 2.06–2.25 Å
Ni ×1 at 0.8430 0.2923 0.1460; neighbours 6 O at 1.99–2.11 Å
Ni ×1 at 0.6468 0.7113 0.3490; neighbours 6 O at 2.02–2.24 Å
Ni ×1 at 0.3586 0.2882 0.6535; neighbours 6 O at 1.97–2.34 Å
P ×1 at 0.4396 0.2085 0.9699; neighbours 4 O at 1.50–1.61 Å
P ×1 at 0.0376 0.7981 0.2427; neighbours 4 O at 1.51–1.58 Å
P ×1 at 0.7570 0.4720 0.5389; neighbours 4 O at 1.51–1.57 Å
P ×1 at 0.2588 0.5129 0.4518; neighbours 4 O at 1.52–1.56 Å
P ×1 at 0.9583 0.2015 0.7500; neighbours 4 O at 1.51–1.55 Å
P ×1 at 0.5666 0.7870 0.0360; neighbours 4 O at 1.50–1.54 Å
O ×1 at 0.7571 0.6309 0.4994; neighbours 1 P at 1.52 Å, 1 Ni at 2.07 Å, 1 Li at 2.21 Å
O ×1 at 0.4408 0.4084 0.1131; neighbours 1 P at 1.51 Å, 1 Ni at 2.03 Å
O ×1 at 0.1103 0.3642 0.2520; neighbours 1 P at 1.53 Å, 1 Ni at 2.06 Å, 1 Fe at 2.14 Å
O ×1 at 0.8997 0.8698 0.2976; neighbours 1 P at 1.52 Å, 1 Li at 2.00 Å, 1 Ni at 2.08 Å
O ×1 at 0.1826 0.6263 0.6085; neighbours 1 P at 1.56 Å, 1 Ti at 1.86 Å
O ×1 at 0.4427 0.7091 0.4753; neighbours 1 P at 1.53 Å, 1 Ni at 2.02 Å, 1 Fe at 2.06 Å
O ×1 at 0.8988 0.1512 0.8957; neighbours 1 P at 1.51 Å, 1 Ni at 2.06 Å, 1 Fe at 2.11 Å
O ×1 at 0.7823 0.0705 0.5744; neighbours 1 P at 1.53 Å, 1 Li at 1.99 Å, 1 Fe at 2.15 Å, 1 Ni at 2.24 Å
O ×1 at 0.5648 0.1836 0.0737; neighbours 1 P at 1.50 Å, 1 Ni at 1.99 Å, 1 Li at 2.33 Å
O ×1 at 0.5481 0.8260 0.2289; neighbours 1 P at 1.53 Å, 1 Ni at 2.08 Å, 1 Li at 2.19 Å, 1 Fe at 2.20 Å
O ×1 at 0.2200 0.0010 0.8899; neighbours 1 P at 1.61 Å, 1 Fe at 2.09 Å, 1 Ti at 2.10 Å, 1 Li at 2.12 Å
O ×1 at 0.9190 0.5486 0.1249; neighbours 1 P at 1.51 Å, 1 Ni at 2.03 Å, 1 Li at 2.14 Å
O ×1 at 0.0472 0.4478 0.8301; neighbours 1 P at 1.55 Å, 1 Ti at 1.81 Å
O ×1 at 0.7684 0.9818 0.0805; neighbours 1 P at 1.54 Å, 1 Fe at 2.04 Å, 1 Li at 2.04 Å, 1 Ni at 2.11 Å
O ×1 at 0.4866 0.1975 0.7901; neighbours 1 P at 1.55 Å, 1 Li at 2.01 Å, 1 Ni at 2.15 Å, 1 Fe at 2.25 Å
O ×1 at 0.4026 0.7855 0.9460; neighbours 1 P at 1.54 Å, 1 Ti at 1.82 Å
O ×1 at 0.2054 0.9099 0.4212; neighbours 1 P at 1.55 Å, 1 Li at 2.01 Å, 1 Fe at 2.15 Å, 1 Ni at 2.34 Å
O ×1 at 0.1337 0.8829 0.1167; neighbours 1 P at 1.58 Å, 1 Li at 2.07 Å, 1 Ti at 2.10 Å, 1 Fe at 2.43 Å
O ×1 at 0.5572 0.2880 0.5188; neighbours 1 P at 1.56 Å, 1 Li at 1.97 Å, 1 Ni at 2.03 Å, 1 Fe at 2.22 Å
O ×1 at 0.8292 0.3439 0.4036; neighbours 1 P at 1.51 Å, 1 Li at 1.97 Å, 1 Ni at 2.02 Å
O ×1 at 0.1116 0.1558 0.6996; neighbours 1 P at 1.51 Å, 1 Li at 1.91 Å, 1 Ni at 1.97 Å
O ×1 at 0.8859 0.6179 0.7539; neighbours 1 P at 1.57 Å, 1 Ti at 2.04 Å, 1 Li at 2.06 Å
O ×1 at 0.5525 0.5782 0.8934; neighbours 1 P at 1.50 Å, 1 Li at 1.97 Å, 1 Ni at 1.98 Å
O ×1 at 0.2940 0.3657 0.4810; neighbours 1 P at 1.52 Å, 1 Ni at 2.02 Å, 1 Li at 2.05 Å
Volume 427.0 Å³ per formula unit, formation energy -2148 kcal/mol

KYSiS4
Space group P2_1 (No. 4), 14 atoms in the conventional cell
The piece goes on here.

The Importance of Testing Your Business Continuity Plan

Written by CJ Hurd | July 3, 2019 at 5:00 PM

Alright boys and girls, time to put your pencils down – we are taking a TEST! These may have been some of the scariest words you have ever had to hear. Personally, I will be thrilled if I never have to take another test and I know very few people who look forward to doing so.

However, I feel very differently about a Business Continuity Plan (BCP) test. It’s a test you really can’t fail. Essentially, the fact that you are completing the test is a victory in itself. If your company has gone through the process of creating a BCP and you’re not testing it, then more than likely you have a plan that will not work how you intended. So, what was the point of creating it in the first place?

____________
## Lowest-energy products of mixtures of solids, 0 K (calculated)

MoS2 + H2S: no products of lower energy found

Mg3N2 + CrN: no products of lower energy found

ReS2 + Nd2S3: no products of lower energy found

NaF + Xe: no products of lower energy found

* * *

3 MoS2 + 4 Sc → 3 Mo + 2 Sc2S3   -311 ± 10 kcal/mol
2 InI3 + 3 Zn → 2 In + 3 ZnI2   -49 ± 5 kcal/mol
LiBr + Hf: no products of lower energy found
2 As2S3 + 3 Ru → 2 AsS + RuS2 + 2 RuAsS   -104 ± 10 kcal/mol
____________
-- end --

Tests come in a few shapes and sizes as you will see below. It is up to you and your organization to determine which test you want to use and who should be involved:

  • Plan Review – This test is normally a higher-level overview that involves team leads and executive level management to ensure that the proper business functions are covered, responsibilities are assigned and are unchanged, and to discuss potential improvements or changes
  • Tabletop Exercise / Structured Walk-Through Test – This test will include critical personnel that are involved in the plan. It’s more of a discussion, based on scenarios that would cause the BCP to be activated. Each team will provide responses to the scenarios and walk through the procedures their team will follow during an event
  • Walk-Through Drill / Simulation Test – This test will be more of an active event of recovery functions such as a restore of backups and verification that redundant systems are operating as expected. This test will include a wider range of personnel that have a role in the BCP, as well as include actual notification of team members and staff in accordance with the plan
  • Functional / Full Recovery Test – This test should be as close to a real-life disaster as possible. This test will run in parallel to the primary system or as a fail-over where you shift operations to the backup environment

-- a table of results --
____________
Crystal structures (calculated, machine-learned potential, ±3 kJ/mol per atom)

### Gd2Nb2N2O5
Space group P1 (No. 1), 44 atoms in the conventional cell
Cell: a = 5.467 Å, b = 7.777 Å, c = 13.305 Å, α = 98.63 °, β = 90.45 °, γ = 90.20 °
Gd ×1 at 0.3491 0.1316 0.5657
Gd ×1 at 0.7635 0.2244 0.9166
Gd ×1 at 0.2475 0.2798 0.1288
Gd ×1 at 0.7751 0.3413 0.3753
Gd ×1 at 0.2762 0.6604 0.6133
Gd ×1 at 0.7450 0.7233 0.8742
Gd ×1 at 0.2722 0.7747 0.0863
Gd ×1 at 0.8369 0.8625 0.4330
Nb ×1 at 0.2870 0.0736 0.3247
Nb ×1 at 0.7533 0.0179 0.1085
Nb ×1 at 0.7881 0.4113 0.6735
Nb ×1 at 0.2659 0.4610 0.8802
Nb ×1 at 0.7660 0.5359 0.1216
Nb ×1 at 0.2824 0.5995 0.3272
Nb ×1 at 0.2492 0.9680 0.8774
Nb ×1 at 0.7900 0.9228 0.6721
N ×1 at 0.5573 0.0837 0.4094
N ×1 at 0.3298 0.2261 0.8844
N ×1 at 0.5461 0.9517 0.9845
N ×1 at 0.5585 0.8588 0.5679
N ×1 at 0.8373 0.7755 0.1184
N ×1 at 0.1809 0.8238 0.3073
N ×1 at 0.9266 0.9803 0.8250
N ×1 at 0.0569 0.9227 0.5875
O ×1 at 0.4297 0.0228 0.1804
O ×1 at 0.6727 0.1800 0.6917
O ×1 at 0.0601 0.1459 0.4321
O ×1 at 0.0456 0.0569 0.0257
O ×1 at 0.9427 0.1415 0.2288
O ×1 at 0.0906 0.3680 0.6205
O ×1 at 0.9239 0.4327 0.8255
O ×1 at 0.6550 0.2782 0.0854
O ×1 at 0.3747 0.3262 0.2981
O ×1 at 0.5850 0.4187 0.5591
O ×1 at 0.5342 0.5498 0.9796
O ×1 at 0.4586 0.5106 0.7695
O ×1 at 0.9631 0.4880 0.2326
O ×1 at 0.0352 0.4545 0.0238
O ×1 at 0.0873 0.5776 0.4434
O ×1 at 0.8704 0.6675 0.6977
O ×1 at 0.1494 0.7276 0.9200
O ×1 at 0.4298 0.5661 0.1747
O ×1 at 0.5994 0.6213 0.3788
O ×1 at 0.4369 0.8555 0.7699
Volume 139.8 Å³ per formula unit, formation energy -2891 kJ/mol

---

### TlAlO3
Space group Pnma (No. 62), 20 atoms in the conventional cell
Cell: a = 5.260 Å, b = 7.472 Å, c = 5.145 Å
Al ×4 at 0.5000 0.5000 0.0000
Tl ×4 at 0.9586 0.2500 0.0135
O ×4 at 0.4624 0.7500 0.0996
O ×8 at 0.2065 0.0531 0.2036
Volume 50.6 Å³ per formula unit, formation energy -1024 kJ/mol
____________
-- end --

Once you’ve tested your Business Continuity Plan, it’s recommended that you formally document the results of that test. These results should be shared with those involved in the BCP and allow for their input. We all have pieces that we find most important – for me it’s “Lessons Learned”. When working with companies of any size, I find myself focusing on the lessons learned from their BCP test. What did you learn during your test? What did you do with that information? Hopefully you used that information to improve your plan!

The whole point of conducting a test is to ensure your plan fits your organization’s needs and limits the impact of a disruption to critical business functions and processes. It’s vital that your test helps you continuously improve your plan and allows all personnel involved to be fully trained on how you need it to operate. Compass IT Compliance’s Business Continuity Planning Service uses a phased approach to help your organization develop a methodical, systematical program based on your organization's specific needs to recover faster and comply with regulatory requirements. Contact us today to learn more!